The strip light effect is an effective way to give designs in Photoshop a special depth and an appealing visual style. It can be used in combination with various graphics and texts to create impressive flyers and wallpapers. In this tutorial, you will learn how to create this effect yourself.
Main Takeaways
- You will learn how to create a gradient in the background, which serves as the base for the effect.
- Using brush and drawing tools, you will add the stripes.
- You will discover how to adjust the structures and colors to achieve a harmonious overall impression.
- The use of blending modes creates interesting light and shadow effects.
Step-by-Step Guide
First, open Adobe Photoshop and create a new document where you will integrate your strip light effect. Let's start with the background.

Now create a gradient in the background. Choose the gradient tool and set a combination of a dark blue tone and a dark red tone. Hold down the Shift key while dragging the gradient to ensure it remains straight.

To give the background more depth, convert the gradient layer into a smart object. Go to "Filter" > "Distort" > "Lens Correction". Here, choose a value of around -70 for the bend and +45 for the midpoint.

Now it's time to add the stripes. Create a new layer and choose the pen tool. Reduce the document view to have more space. Draw a large line that will later act as a stripe.

Add anchor points to the line and use the direct selection tool to reshape the line as desired. You can create curved shapes with the handles.

Now change the color of the line. Choose the brush tool and set a brush size of 10. Fill the line with white color using the brush tool.

Repeat the process by creating several new layers and adding one more line each time. Do this a total of five times, each with different contours.

Once you've created all the lines, group them together. This allows for easier editing and more control over positioning.

Next, take the larger stripes and change the blending mode to "color dodge". Adjust the fill opacity to create an interesting visual effect.

Apply the blending mode and fill adjustments to the other stripes as well to ensure they are harmoniously connected. Use different values to vary the contrasts and visibility of the stripes.

Now add an outer glow to the larger stripes. Go to "Layer" > "Layer Style" and set the opacity to 70% to achieve a subtly glowing effect.

Unrelated to the page above, a table of results:
Relaxed crystal structures (computed, ±0.05 eV per atom)

### Sc3As2
Space group Pnma (No. 62), 20 atoms in the conventional cell
Cell: a = 10.356 Å, b = 3.802 Å, c = 10.245 Å
Sc ×4 at 0.5492 0.2500 0.1327
Sc ×4 at 0.8713 0.2500 0.0635
Sc ×4 at 0.7238 0.2500 0.7952
As ×4 at 0.8130 0.2500 0.4940
As ×4 at 0.9858 0.2500 0.8218
Volume 100.8 Å³ per formula unit, formation energy -6.46 eV per formula unit

### Sc3As2
Space group Pnma (No. 62), 20 atoms in the conventional cell
Cell: a = 7.087 Å, b = 3.870 Å, c = 14.639 Å
Sc ×4 at 0.5023 0.7500 0.3951
Sc ×4 at 0.6644 0.7500 0.7752
Sc ×4 at 0.8625 0.7500 0.5684
As ×4 at 0.6200 0.7500 0.2051
As ×4 at 0.7546 0.7500 0.9557
Volume 100.4 Å³ per formula unit, formation energy -6.48 eV per formula unit


Relaxed crystal structure

### Sc5As3
Space group Pnma (No. 62), 32 atoms in the conventional cell
Cell: a = 10.663 Å, b = 8.127 Å, c = 7.194 Å
Sc ×8 at 0.0717 0.4473 0.8099; neighbours 5 As at 2.64–3.17 Å, 10 Sc at 3.02–4.00 Å
Sc ×4 at 0.2233 0.2500 0.1679; neighbours 6 As at 2.64–3.28 Å, 12 Sc at 3.15–4.07 Å
Sc ×4 at 0.0035 0.2500 0.4693; neighbours 5 As at 2.78–2.80 Å, 10 Sc at 3.02–4.09 Å
Sc ×4 at 0.2939 0.2500 0.6521; neighbours 5 As at 2.63–2.92 Å, 12 Sc at 3.08–4.07 Å
As ×4 at 0.4820 0.2500 0.4154; neighbours 8 Sc at 2.63–3.28 Å
As ×8 at 0.3274 0.0092 0.9368; neighbours 9 Sc at 2.78–3.17 Å
Volume 155.8 Å³ per formula unit, formation energy -9.74 eV per formula unit

* * *

Relaxed crystal structures (calculated, ±1.5 kcal/mol per atom)

Ni5H2Se6Cl4O16
Space group C2/c (No. 15), 132 atoms in the conventional cell
Cell: a = 21.609 Å, b = 8.338 Å, c = 12.558 Å, β = 117.96 °
Ni ×8 at 0.8368 0.0779 0.3110; neighbours 4 O at 2.02–2.09 Å, 2 Cl at 2.32–2.40 Å
Ni ×8 at 0.7432 0.2986 0.3745; neighbours 5 O at 2.04–2.06 Å, 1 Cl at 2.35 Å
Ni ×4 at 0.5000 0.5000 0.5000; neighbours 4 O at 2.04–2.16 Å, 2 Cl at 2.39 Å
H ×8 at 0.9723 0.3506 0.5552; neighbours 1 O at 0.99 Å
Se ×8 at 0.8199 0.4316 0.2066; neighbours 3 O at 1.67–1.79 Å
Se ×8 at 0.6153 0.7969 0.5980; neighbours 3 O at 1.65–1.81 Å
Se ×8 at 0.9029 0.1995 0.5996; neighbours 3 O at 1.68–1.75 Å
Cl ×8 at 0.9406 0.1036 0.2995; neighbours 2 Ni at 2.32–2.39 Å
Cl ×8 at 0.7634 0.0749 0.0963; neighbours 2 Ni at 2.35–2.40 Å
O ×8 at 0.8147 0.3163 0.3114; neighbours 1 Se at 1.68 Å, 2 Ni at 2.04 Å
O ×8 at 0.5351 0.7282 0.5514; neighbours 1 Se at 1.65 Å, 1 Ni at 2.04 Å
O ×8 at 0.9024 0.0697 0.4957; neighbours 1 Se at 1.69 Å, 2 Ni at 2.08–2.16 Å
O ×8 at 0.7536 0.5609 0.1682; neighbours 1 Se at 1.67 Å, 2 Ni at 2.06–2.09 Å
O ×8 at 0.8350 0.8368 0.2961; neighbours 1 Se at 1.68 Å, 2 Ni at 2.02–2.04 Å
O ×8 at 0.8918 0.5579 0.3015; neighbours 2 Se at 1.79–1.81 Å
O ×8 at 0.6811 0.2431 0.4525; neighbours 1 Se at 1.68 Å, 2 Ni at 2.05 Å
O ×8 at 0.9291 0.3785 0.5590; neighbours 1 H at 0.99 Å, 1 Se at 1.75 Å
Volume 499.6 Å³ per formula unit, formation energy -792 kcal/mol

NpH6Cl2O13
Space group P2_1/c (No. 14), 88 atoms in the conventional cell
Cell: a = 5.379 Å, b = 17.837 Å, c = 10.231 Å, β = 90.43 °
Np ×4 at 0.5406 0.8577 0.8110; neighbours 7 O at 1.74–2.43 Å, 2 Cl at 3.55–3.56 Å
H ×4 at 0.8756 0.7816 0.6159; neighbours 1 O at 0.97 Å
H ×4 at 0.8129 0.7178 0.7138; neighbours 1 O at 0.97 Å
H ×4 at 0.1476 0.9035 0.0093; neighbours 1 O at 0.97 Å
H ×4 at 0.3725 0.8754 0.0925; neighbours 1 O at 0.97 Å
H ×4 at 0.6567 0.9188 0.5403; neighbours 1 O at 0.97 Å
H ×4 at 0.8820 0.9480 0.6239; neighbours 1 O at 0.97 Å

Now focus on the narrower stripes. Add these in the same way, but adjust the size and blending mode based on the existing structures.

To highlight the intersections of the stripes, you can create a new layer and edit it with the brush in white color. Reduce the opacity to about 15% for a subtle shine.

The next step is to add a logo to your design. Go to "File" > "Place" and choose the logo. Position it where you want and scale it accordingly.

Change the blending mode to "color dodge" here and adjust the opacity and fill height to create a harmonious transition to the background.

Now add some text. Select the text tool and create a text frame. Use white color, set the blending mode to "color dodge" and adjust the fill to 90%.

Also give the text an outer glow here to complete the overall look. Pay attention to parameters such as opacity and size to achieve a coordinated style.

When everything is ready, you can duplicate each group to enhance the effects in your design. This is a simple way to optimize the shine and depth of your design.

Enjoy the end result you have created with these steps. You have now created an effective glowing stripe shine effect for flyers or wallpapers.

This tutorial shows you how to create an engaging stripe shine effect for your designs using Adobe Photoshop. With the right tools and techniques, you can achieve visually stunning results that enhance your flyers and wallpapers.
Frequently Asked Questions
What is a stripe shine effect?A stripe shine effect is a visual effect in designs created by colored stripes or lines with a glowing effect.
How do I create a gradient in Photoshop?Select the gradient tool and draw a line in your document. You can choose different colors and adjust the gradient.
Why is it important to use layers?Layers allow you to edit and organize different design elements independently, making adjustment and layout easier.
Can I create the effect in other programs as well?Yes, similar effects can also be created in other graphic design programs like GIMP or Illustrator that offer comparable tools.